**Input**
'''
## Crystal structure (computed, ±0.7 kcal/mol per atom)

### CdCl2O
Space group P2_12_12_1 (No. 19), 16 atoms in the conventional cell
Cell: a = 5.404 Å, b = 6.088 Å, c = 10.363 Å
Cd ×4 at 0.0035 0.3215 0.8748; neighbours 2 O at 2.18 Å, 4 Cl at 2.51–2.91 Å
Cl ×4 at 0.5014 0.6452 0.0663; neighbours 1 O at 1.68 Å, 1 Cd at 2.91 Å
Cl ×4 at 0.5019 0.2495 0.8864; neighbours 3 Cd at 2.51–2.75 Å
O ×4 at 0.9983 0.6650 0.8157; neighbours 1 Cl at 1.68 Å, 2 Cd at 2.18 Å
Volume 85.2 Å³ per formula unit, formation energy -73 kcal/mol

* * *

## Crystal structures (±0.03 eV/atom)

### Rb4CdV5ClO15
Space group P4 (No. 75), 26 atoms in the conventional cell
Cell: a = 9.142 Å, c = 5.455 Å
Rb ×4 at 0.1754 0.3368 0.9375
V ×4 at 0.1171 0.6432 0.4617
V ×1 at 0.0000 0.0000 0.4942
Cd ×1 at 0.5000 0.5000 0.5014
Cl ×1 at 0.5000 0.5000 0.0337
O ×4 at 0.6439 0.8870 0.1616
O ×2 at 0.5000 0.0000 0.5778
O ×4 at 0.2873 0.6130 0.5613
O ×1 at 0.0000 0.0000 0.2030
O ×4 at 0.9458 0.1903 0.5844
Volume 455.9 Å³ per formula unit, formation energy -2.353 eV/atom

### Cd2TeCl2O3
Space group Pccn (No. 56), 64 atoms in the conventional cell
Cell: a = 10.793 Å, b = 15.595 Å, c = 8.288 Å
Cd ×8 at 0.7219 0.9497 0.9064
Cd ×8 at 0.4732 0.8870 0.6602
Te ×8 at 0.4770 0.3954 0.2715
Cl ×8 at 0.5819 0.7028 0.3567
Cl ×8 at 0.7319 0.1170 0.4620
O ×8 at 0.0442 0.4951 0.1979
O ×8 at 0.9242 0.9130 0.9402
O ×8 at 0.8170 0.5773 0.1611
Volume 174.4 Å³ per formula unit, formation energy -1.305 eV/atom

### Tl4CdV5ClO15
Space group P4 (No. 75), 26 atoms in the conventional cell
Cell: a = 9.138 Å, c = 5.347 Å
Tl ×4 at 0.3360 0.8195 0.9197
V ×4 at 0.3562 0.1183 0.4473
V ×1 at 0.0000 0.0000 0.4772
Cd ×1 at 0.5000 0.5000 0.5014
Cl ×1 at 0.5000 0.5000 0.0257
O ×4 at 0.6452 0.8801 0.1409
O ×2 at 0.5000 0.0000 0.5603
O ×4 at 0.6173 0.7118 0.5592
O ×4 at 0.9484 0.1910 0.5698
O ×1 at 0.0000 0.0000 0.1807
Volume 446.5 Å³ per formula unit, formation energy -1.964 eV/atom

* * *

NaRF3 in Pnma (No. 62): R = V, Fe, Co, Ni and Zn (calculated, ±0.03 eV/atom)

compound  a (Å)  b (Å)  c (Å)  volume per formula unit (Å³)  R–F distance (Å)  formation energy from the elements (eV/atom)
NaVF3     5.660  7.814  5.431  60.0                          2.07              -2.985
NaFeF3    5.601  7.867  5.406  59.5                          2.00              -2.694
NaCoF3    5.580  7.718  5.366  57.8                          2.03              -2.618
NaNiF3    5.507  7.625  5.311  55.7                          2.00              -2.599
NaZnF3    5.559  7.699  5.351  57.3                          2.02              -2.824


NaE2O4 in Pnma (No. 62): E = Ti, V, Cr and Mn

compound  a (Å)  b (Å)  c (Å)   volume per formula unit (Å³)  E–O distance (Å)  formation energy from the elements (eV/atom)
NaTi2O4   9.228  2.926  10.701  72.2                          1.92              -3.004
NaV2O4    9.014  2.939  10.552  69.9                          1.84              -2.467
NaCr2O4   9.049  2.911  10.263  67.6                          1.86              -2.184
NaMn2O4   8.846  2.838  11.113  69.7                          1.87              -2.025


NaRF4 in P2_1/c (No. 14): R = Ti, V, Cr and Fe (±3 kJ/mol per atom)

- NaTiF4: a 8.084 Å, b 5.299 Å, c 7.590 Å, β 101.5 °, formation energy -1990 kJ/mol
- NaVF4: a 7.852 Å, b 5.263 Å, c 7.512 Å, β 101.2 °, formation energy -1831 kJ/mol
- NaCrF4: a 7.787 Å, b 5.268 Å, c 7.349 Å, β 100.9 °, formation energy -1758 kJ/mol
- NaFeF4: a 7.839 Å, b 5.279 Å, c 7.468 Å, β 101.4 °, formation energy -1602 kJ/mol
'''

**To do**
Give each line above that contains "P2_12_12_1".

**Result**
Space group P2_12_12_1 (No. 19), 16 atoms in the conventional cell